# Request
One line further down contains "0.97–1.01 Å,". Quote it in full.

# Material
<<<
Crystal structures of BaH4P2O8 (computed, ±7 meV/atom)

A) Pccn, 169.2 Å³ per formula unit, relative energy 0 meV/atom; a = 7.816 Å, b = 10.174 Å, c = 8.512 Å
   Ba: 10 O at 2.65–3.26 Å
   P: 4 O at 1.49–1.58 Å
   H: 1 O at 0.99 Å
   O: 1 P at 1.49–1.58 Å, 1 to 2 Ba at 2.65–3.26 Å, 0 to 1 H at 0.99 Å
B) P1, 193.2 Å³ per formula unit, relative energy 41 meV/atom; a = 7.135 Å, b = 7.381 Å, c = 7.892 Å, α = 101.9 °, β = 96.0 °, γ = 105.4 °
   Ba: 9 O at 2.57–3.24 Å
   P: 4 O at 1.48–1.62 Å
   H: 1 O at 0.97–1.01 Å
   O: 0 to 1 H at 0.97–1.01 Å, 1 P at 1.48–1.62 Å, 0 to 2 Ba at 2.57–3.24 Å
>>>

# Reply
   O: 0 to 1 H at 0.97–1.01 Å, 1 P at 1.48–1.62 Å, 0 to 2 Ba at 2.57–3.24 Å